~~~
Relaxed crystal structures (computed, from a machine-learned potential, ±0.7 kcal/mol per atom)

### CuPdO2
Space group Pmna (No. 53), 8 atoms in the conventional cell
Cell: a = 5.224 Å, b = 4.166 Å, c = 4.193 Å
Cu ×2 at 0.5000 0.0000 0.0000; neighbours 4 O at 1.94 Å
Pd ×2 at 0.0000 0.5000 0.0000; neighbours 4 O at 2.00 Å
O ×4 at 0.7500 0.7637 0.7500; neighbours 2 Cu at 1.94 Å, 2 Pd at 2.00 Å
Volume 45.6 Å³ per formula unit, formation energy -68 kcal/mol

### Zn3Mn2Ta6O20
Space group P1 (No. 1), 31 atoms in the conventional cell
Cell: a = 7.123 Å, b = 7.166 Å, c = 7.640 Å, α = 75.69 °, β = 76.03 °, γ = 86.05 °
Ta ×1 at 0.6624 0.1440 0.3794; neighbours 6 O at 1.93–2.09 Å
Ta ×1 at 0.1681 0.6330 0.3850; neighbours 6 O at 1.93–2.03 Å
Ta ×1 at 0.8440 0.3340 0.6269; neighbours 6 O at 1.93–2.05 Å
Ta ×1 at 0.3616 0.8312 0.6172; neighbours 6 O at 1.94–2.04 Å
Ta ×1 at 0.5027 0.4995 0.9994; neighbours 6 O at 1.88–2.01 Å
Ta ×1 at 0.0260 0.9795 0.9982; neighbours 6 O at 1.89–2.15 Å
Mn ×1 at 0.1865 0.1858 0.2394; neighbours 6 O at 2.09–2.34 Å
Mn ×1 at 0.7131 0.6601 0.2410; neighbours 6 O at 2.04–2.34 Å
Zn ×1 at 0.8395 0.7764 0.7472; neighbours 4 O at 1.98–2.10 Å
Zn ×1 at 0.3018 0.3104 0.7666; neighbours 6 O at 2.01–2.34 Å
Zn ×1 at 0.5906 0.0143 0.9953; neighbours 4 O at 1.86–2.10 Å
O ×1 at 0.2541 0.9829 0.7961; neighbours 2 Ta at 1.94 Å, 1 Zn at 2.34 Å
O ×1 at 0.7446 0.4933 0.8006; neighbours 2 Ta at 1.94–2.01 Å, 1 Zn at 2.09 Å
O ×1 at 0.6438 0.3839 0.2000; neighbours 2 Ta at 1.93–2.01 Å, 1 Mn at 2.18 Å
O ×1 at 0.1471 0.8769 0.2041; neighbours 2 Ta at 1.94–1.96 Å, 1 Mn at 2.34 Å
O ×1 at 0.8906 0.5792 0.4212; neighbours 2 Ta at 1.98–2.03 Å, 1 Mn at 2.04 Å
O ×1 at 0.3912 0.0755 0.4113; neighbours 2 Ta at 1.97–2.03 Å, 1 Mn at 2.17 Å
O ×1 at 0.5879 0.2894 0.5902; neighbours 2 Ta at 1.97–2.07 Å, 1 Zn at 2.17 Å
O ×1 at 0.1013 0.7873 0.5826; neighbours 1 Zn at 1.98 Å, 2 Ta at 1.99–2.03 Å
O ×1 at 0.5504 0.7526 0.0059; neighbours 1 Ta at 1.88 Å, 1 Zn at 1.90 Å, 1 Mn at 2.31 Å
O ×1 at 0.0696 0.2368 0.9961; neighbours 1 Ta at 1.89 Å, 1 Zn at 2.09 Å, 1 Mn at 2.16 Å
O ×1 at 0.9248 0.7438 0.9863; neighbours 1 Ta at 1.91 Å, 1 Zn at 2.02 Å, 1 Mn at 2.13 Å
O ×1 at 0.4398 0.2367 0.9947; neighbours 2 Zn at 1.86–2.14 Å, 1 Ta at 1.98 Å, 1 Mn at 2.24 Å
O ×1 at 0.6348 0.8928 0.5911; neighbours 2 Ta at 1.98–2.09 Å, 1 Zn at 2.10 Å
O ×1 at 0.1266 0.3886 0.5898; neighbours 1 Zn at 2.01 Å, 2 Ta at 2.02 Å
O ×1 at 0.9144 0.1885 0.4194; neighbours 2 Ta at 1.95–2.05 Å, 1 Mn at 2.09 Å
O ×1 at 0.4252 0.6831 0.4137; neighbours 2 Ta at 1.96–2.04 Å, 1 Mn at 2.17 Å
O ×1 at 0.2637 0.4853 0.2011; neighbours 2 Ta at 1.93–1.99 Å, 1 Mn at 2.18 Å
O ×1 at 0.7546 0.9916 0.1940; neighbours 2 Ta at 1.96–2.15 Å, 1 Zn at 2.10 Å, 1 Mn at 2.34 Å
O ×1 at 0.8471 0.0930 0.8089; neighbours 2 Ta at 1.93–2.13 Å, 1 Zn at 2.04 Å
O ×1 at 0.3647 0.5874 0.7975; neighbours 2 Ta at 1.94–1.98 Å, 1 Zn at 2.15 Å
Volume 366.7 Å³ per formula unit, formation energy -1929 kcal/mol


Relaxed crystal structures (±0.03 eV/atom)

### K2LiVS4
Space group Cc (No. 9), 64 atoms in the conventional cell
Cell: a = 10.410 Å, b = 8.397 Å, c = 17.884 Å, β = 93.96 °
K ×4 at 0.8673 0.9766 0.0710
K ×4 at 0.4988 0.8217 0.2497
K ×4 at 0.4998 0.9991 0.4999
K ×4 at 0.1311 0.9764 0.4286
Li ×4 at 0.6451 0.2438 0.2166
Li ×4 at 0.3525 0.2438 0.2830
V ×4 at 0.7521 0.0570 0.3546
V ×4 at 0.2456 0.0571 0.1449
S ×4 at 0.8041 0.0213 0.2412
S ×4 at 0.7582 0.8329 0.4106
S ×4 at 0.6157 0.7196 0.0865
S ×4 at 0.5589 0.1525 0.3472
~~~

Give each line above that contains "per".

Relaxed crystal structures (computed, from a machine-learned potential, ±0.7 kcal/mol per atom)
Volume 45.6 Å³ per formula unit, formation energy -68 kcal/mol
Volume 366.7 Å³ per formula unit, formation energy -1929 kcal/mol